One line below contains "2.05–2.19". Quote it in full.

<<<
## Relaxed crystal structure (calculated, ±0.03 eV/atom)

### Ba2CuScO4
Space group P4/mmm (No. 123), 8 atoms in the conventional cell
Cell: a = 4.110 Å, c = 7.962 Å
Ba ×2 at 0.5000 0.5000 0.7691; neighbours 8 O at 2.76–2.93 Å
Sc ×1 at 0.0000 0.0000 0.0000; neighbours 6 O at 2.05–2.19 Å
Cu ×1 at 0.0000 0.0000 0.5000; neighbours 2 O at 1.80 Å
O ×2 at 0.0000 0.5000 0.0000; neighbours 2 Sc at 2.05 Å, 4 Ba at 2.76 Å
O ×2 at 0.0000 0.0000 0.7255; neighbours 1 Cu at 1.80 Å, 1 Sc at 2.19 Å, 4 Ba at 2.93 Å
Volume 134.5 Å³ per formula unit, formation energy -2.908 eV/atom

## ScBiO3 polymorphs (±3 kJ/mol)

a) R-3, 67.7 Å³ per formula unit, energy above the lowest 42.2 kJ/mol
   Sc: 6 O at 2.09–2.19 Å
   Bi: 6 O at 2.27–2.44 Å
   O: 2 Sc at 2.09–2.19 Å, 2 Bi at 2.27–2.44 Å
b) C2/c, 68.1 Å³ per formula unit, energy above the lowest 0.0 kJ/mol
   Sc: 6 O at 2.08–2.14 Å
   Sc: 6 O at 2.07–2.16 Å
   Bi: 5 O at 2.15–2.90 Å
   O: 2 Sc at 2.07–2.14 Å, 1 Bi at 2.18 Å
   O: 2 Sc at 2.08–2.16 Å, 2 Bi at 2.15–2.90 Å
   O: 2 Sc at 2.11 Å, 2 Bi at 2.19–2.55 Å
c) R3m, 72.4 Å³ per formula unit, energy above the lowest 12.1 kJ/mol
   Sc: 6 O at 2.03–2.19 Å
   Bi: 3 O at 2.13 Å
   O: 2 Sc at 2.03–2.19 Å, 1 Bi at 2.13 Å
d) Pnma, 64.6 Å³ per formula unit, energy above the lowest 8.0 kJ/mol
   Sc: 6 O at 2.11–2.13 Å
   Bi: 8 O at 2.20–2.82 Å
   O: 2 Sc at 2.11 Å, 2 Bi at 2.20–2.61 Å
   O: 2 Sc at 2.12–2.13 Å, 3 Bi at 2.25–2.82 Å
>>>

Sc ×1 at 0.0000 0.0000 0.0000; neighbours 6 O at 2.05–2.19 Å